Data.
~~~
# Computed enthalpies of homolysis (isolated molecules, 298.15 K, machine-learned potential, ±0.6 kcal/mol)

## NC(C(=O)OCC(F)(F)F)C(F)(F)F

bond: radicals formed, enthalpy of homolysis (kcal/mol)
- C-C: N[CH]C(=O)OCC(F)(F)F + F[C](F)F, 75.6
- C-H: N[C](C(=O)OCC(F)(F)F)C(F)(F)F + [H], 82.2
- C-C: N[CH]C(F)(F)F + O=[C]OCC(F)(F)F, 83.0
- C-N: [NH2] + O=C([CH]C(F)(F)F)OCC(F)(F)F, 85.7
- C-O: NC(C([O])=O)C(F)(F)F + [CH2]C(F)(F)F, 89.1
- C-C: [CH2]OC(=O)C(N)C(F)(F)F + F[C](F)F, 96.0
- C-O: NC([C]=O)C(F)(F)F + [O]CC(F)(F)F, 99.6
- C-H: NC(C(=O)O[CH]C(F)(F)F)C(F)(F)F + [H], 100.8
- N-H: [NH]C(C(=O)OCC(F)(F)F)C(F)(F)F + [H], 105.0
- C-F: NC(C(=O)OC[C](F)F)C(F)(F)F + [F], 126.6
- C-F: NC([C](F)F)C(=O)OCC(F)(F)F + [F], 126.7

## O=C(NCC(F)(F)F)c1ccccc1

- C-C: [CH2]NC(=O)c1ccccc1 + F[C](F)F, 92.4
- C-H: O=C(N[CH]C(F)(F)F)c1ccccc1 + [H], 94.3
- C-N: [NH]C(=O)c1ccccc1 + [CH2]C(F)(F)F, 95.4
- C-N: O=[C]c1ccccc1 + [NH]CC(F)(F)F, 96.7
- C-C: O=[C]NCC(F)(F)F + [c]1ccccc1, 102.3
- N-H: O=C([N]CC(F)(F)F)c1ccccc1 + [H], 107.2
- C-H: O=C(NCC(F)(F)F)c1[c]cccc1 + [H], 110.7
- C-H: O=C(NCC(F)(F)F)c1c[c]ccc1 + [H], 113.0
- C-H: O=C(NCC(F)(F)F)c1cc[c]cc1 + [H], 113.0
- C-F: O=C(NC[C](F)F)c1ccccc1 + [F], 127.9

## CC(=O)NC1CCC(C(C)(C)C)C1=O

- C-C: CC(=O)NC1CC[CH]C1=O + C[C](C)C, 77.6
- C-H: CC(=O)N[C]1CCC(C(C)(C)C)C1=O + [H], 79.8
- C-C: C[C](C)C1CCC(NC(C)=O)C1=O + [CH3], 86.8
- C-H: CC(=O)NC1CC[C](C(C)(C)C)C1=O + [H], 87.7
- C-C: [CH3] + CC(C)(C)C1CCC(N[C]=O)C1=O, 89.0
- C-N: CC([NH])=O + CC(C)(C)C1CC[CH]C1=O, 89.3
- C-N: C[C]=O + CC(C)(C)C1CCC([NH])C1=O, 97.5
- C-H: [CH2]C(=O)NC1CCC(C(C)(C)C)C1=O + [H], 98.3
- C-H: CC(=O)NC1C[CH]C(C(C)(C)C)C1=O + [H], 98.7
- C-H: CC(=O)NC1[CH]CC(C(C)(C)C)C1=O + [H], 100.8
- C-H: [CH2]C(C)(C)C1CCC(NC(C)=O)C1=O + [H], 102.0
- N-H: CC(=O)[N]C1CCC(C(C)(C)C)C1=O + [H], 107.1

## CC(C)(C)C=COCc1ccc(C#N)cc1

- C-O: CC(C)(C)C=C[O] + [CH2]c1ccc(C#N)cc1, 49.5
- C-C: [CH3] + C[C](C)C=COCc1ccc(C#N)cc1, 74.0
- C-H: CC(C)(C)C=CO[CH]c1ccc(C#N)cc1 + [H], 83.2
- C-C: C[C](C)C + [CH]=COCc1ccc(C#N)cc1, 98.5
- C-O: [CH]=CC(C)(C)C + N#Cc1ccc(C[O])cc1, 99.6
- C-C: [CH2]OC=CC(C)(C)C + N#Cc1cc[c]cc1, 101.3
- C-H: [CH2]C(C)(C)C=COCc1ccc(C#N)cc1 + [H], 102.7
- C-H: CC(C)(C)[C]=COCc1ccc(C#N)cc1 + [H], 108.2
- C-H: CC(C)(C)C=[C]OCc1ccc(C#N)cc1 + [H], 108.8
- C-H: CC(C)(C)C=COCc1[c]cc(C#N)cc1 + [H], 113.2
- C-H: CC(C)(C)C=COCc1c[c]c(C#N)cc1 + [H], 114.3
- C-C: CC(C)(C)C=COCc1cc[c]cc1 + [C]#N, 134.2

## COC(=O)CCF

- C-C: [CH2]C(=O)OC + [CH2]F, 87.7
- C-O: [CH3] + [O]C(=O)CCF, 88.6
- C-C: CO[C]=O + [CH2]CF, 93.9
- C-H: COC(=O)[CH]CF + [H], 95.8
- C-H: [CH2]OC(=O)CCF + [H], 99.7
- C-H: COC(=O)C[CH]F + [H], 100.2
- C-O: C[O] + O=[C]CCF, 101.0
- C-F: [CH2]CC(=O)OC + [F], 112.3

## C=CC(=O)CCCO

- C-C: C=C[C]=O + [CH2]CCO, 84.9
- C-C: [CH2]C(=O)C=C + [CH2]CO, 85.5
- C-C: [CH2]CC(=O)C=C + [CH2]O, 87.5
- C-H: C=CC(=O)[CH]CCO + [H], 90.7
- C-H: C=CC(=O)CC[CH]O + [H], 93.0
- C-O: [CH2]CCC(=O)C=C + [OH], 95.2
- C-C: [CH]=C + O=[C]CCCO, 95.5
- C-H: C=CC(=O)C[CH]CO + [H], 98.8
- O-H: C=CC(=O)CCC[O] + [H], 104.8
- C-H: C=[C]C(=O)CCCO + [H], 107.8
- C-H: [CH]=CC(=O)CCCO + [H], 110.5
~~~

Task.
Copy the lines before this exactly.

Answer.
# Computed enthalpies of homolysis (isolated molecules, 298.15 K, machine-learned potential, ±0.6 kcal/mol)

## NC(C(=O)OCC(F)(F)F)C(F)(F)F

bond: radicals formed, enthalpy of homolysis (kcal/mol)
- C-C: N[CH]C(=O)OCC(F)(F)F + F[C](F)F, 75.6
- C-H: N[C](C(=O)OCC(F)(F)F)C(F)(F)F + [H], 82.2
- C-C: N[CH]C(F)(F)F + O=[C]OCC(F)(F)F, 83.0
- C-N: [NH2] + O=C([CH]C(F)(F)F)OCC(F)(F)F, 85.7
- C-O: NC(C([O])=O)C(F)(F)F + [CH2]C(F)(F)F, 89.1
- C-C: [CH2]OC(=O)C(N)C(F)(F)F + F[C](F)F, 96.0
- C-O: NC([C]=O)C(F)(F)F + [O]CC(F)(F)F, 99.6
- C-H: NC(C(=O)O[CH]C(F)(F)F)C(F)(F)F + [H], 100.8
- N-H: [NH]C(C(=O)OCC(F)(F)F)C(F)(F)F + [H], 105.0
- C-F: NC(C(=O)OC[C](F)F)C(F)(F)F + [F], 126.6
- C-F: NC([C](F)F)C(=O)OCC(F)(F)F + [F], 126.7

## O=C(NCC(F)(F)F)c1ccccc1

- C-C: [CH2]NC(=O)c1ccccc1 + F[C](F)F, 92.4
- C-H: O=C(N[CH]C(F)(F)F)c1ccccc1 + [H], 94.3
- C-N: [NH]C(=O)c1ccccc1 + [CH2]C(F)(F)F, 95.4
- C-N: O=[C]c1ccccc1 + [NH]CC(F)(F)F, 96.7
- C-C: O=[C]NCC(F)(F)F + [c]1ccccc1, 102.3
- N-H: O=C([N]CC(F)(F)F)c1ccccc1 + [H], 107.2
- C-H: O=C(NCC(F)(F)F)c1[c]cccc1 + [H], 110.7
- C-H: O=C(NCC(F)(F)F)c1c[c]ccc1 + [H], 113.0
- C-H: O=C(NCC(F)(F)F)c1cc[c]cc1 + [H], 113.0
- C-F: O=C(NC[C](F)F)c1ccccc1 + [F], 127.9

## CC(=O)NC1CCC(C(C)(C)C)C1=O

- C-C: CC(=O)NC1CC[CH]C1=O + C[C](C)C, 77.6
- C-H: CC(=O)N[C]1CCC(C(C)(C)C)C1=O + [H], 79.8
- C-C: C[C](C)C1CCC(NC(C)=O)C1=O + [CH3], 86.8
- C-H: CC(=O)NC1CC[C](C(C)(C)C)C1=O + [H], 87.7
- C-C: [CH3] + CC(C)(C)C1CCC(N[C]=O)C1=O, 89.0
- C-N: CC([NH])=O + CC(C)(C)C1CC[CH]C1=O, 89.3
- C-N: C[C]=O + CC(C)(C)C1CCC([NH])C1=O, 97.5
- C-H: [CH2]C(=O)NC1CCC(C(C)(C)C)C1=O + [H], 98.3
- C-H: CC(=O)NC1C[CH]C(C(C)(C)C)C1=O + [H], 98.7
- C-H: CC(=O)NC1[CH]CC(C(C)(C)C)C1=O + [H], 100.8
- C-H: [CH2]C(C)(C)C1CCC(NC(C)=O)C1=O + [H], 102.0
- N-H: CC(=O)[N]C1CCC(C(C)(C)C)C1=O + [H], 107.1

## CC(C)(C)C=COCc1ccc(C#N)cc1

- C-O: CC(C)(C)C=C[O] + [CH2]c1ccc(C#N)cc1, 49.5
- C-C: [CH3] + C[C](C)C=COCc1ccc(C#N)cc1, 74.0
- C-H: CC(C)(C)C=CO[CH]c1ccc(C#N)cc1 + [H], 83.2
- C-C: C[C](C)C + [CH]=COCc1ccc(C#N)cc1, 98.5
- C-O: [CH]=CC(C)(C)C + N#Cc1ccc(C[O])cc1, 99.6
- C-C: [CH2]OC=CC(C)(C)C + N#Cc1cc[c]cc1, 101.3
- C-H: [CH2]C(C)(C)C=COCc1ccc(C#N)cc1 + [H], 102.7
- C-H: CC(C)(C)[C]=COCc1ccc(C#N)cc1 + [H], 108.2
- C-H: CC(C)(C)C=[C]OCc1ccc(C#N)cc1 + [H], 108.8
- C-H: CC(C)(C)C=COCc1[c]cc(C#N)cc1 + [H], 113.2
- C-H: CC(C)(C)C=COCc1c[c]c(C#N)cc1 + [H], 114.3
- C-C: CC(C)(C)C=COCc1cc[c]cc1 + [C]#N, 134.2

## COC(=O)CCF

- C-C: [CH2]C(=O)OC + [CH2]F, 87.7
- C-O: [CH3] + [O]C(=O)CCF, 88.6
- C-C: CO[C]=O + [CH2]CF, 93.9
- C-H: COC(=O)[CH]CF + [H], 95.8
- C-H: [CH2]OC(=O)CCF + [H], 99.7
- C-H: COC(=O)C[CH]F + [H], 100.2
- C-O: C[O] + O=[C]CCF, 101.0
- C-F: [CH2]CC(=O)OC + [F], 112.3

## C=CC(=O)CCCO

- C-C: C=C[C]=O + [CH2]CCO, 84.9
- C-C: [CH2]C(=O)C=C + [CH2]CO, 85.5
- C-C: [CH2]CC(=O)C=C + [CH2]O, 87.5
- C-H: C=CC(=O)[CH]CCO + [H], 90.7
- C-H: C=CC(=O)CC[CH]O + [H], 93.0
- C-O: [CH2]CCC(=O)C=C + [OH], 95.2
- C-C: [CH]=C + O=[C]CCCO, 95.5
- C-H: C=CC(=O)C[CH]CO + [H], 98.8
- O-H: C=CC(=O)CCC[O] + [H], 104.8
- C-H: C=[C]C(=O)CCCO + [H], 107.8
- C-H: [CH]=CC(=O)CCCO + [H], 110.5

The hure of $25,000 i prize and accessory awards is expected 10 attract North Amnerica's top snowmiobile ra- cers for tie 3rd Annual Bosch invitationial at Mosport Park, Januiary 12, 13, 14. With more than double the nloney Ironi lasi year's race ip lfor grabs, thîe event is expected 10 draw en tries from niy of' the powerftil manti- flîctuirers' îeamis. "Sniowînobile racing is bc- conhing more popuilar every year as both a spectator and participant sport," said H.i. Bauider, presiden t and general Manager of Robert Boschi (Canada) Lîmited. "1'îiîsre the additional prize money ensures uis of mie0 of the best fields of snowmiobile racers ever seeni anywhere." Two-tinîe Bosch Invitat ion- aI wvinner. Rick Clarke of Barrie wiIl lead a contingent of local stars against the many factory-backed inivaders ex- pected to attend. Clarke, rid- ing-an indepenldently.entered Ski-Doo, hias denionstrated his ability to handle the fac- tory teanms in the past. Mosport Presidenit Harvey Hudes said he is pleased with the trernendous accoptance of snowmiobile racing. "It lias made Mosport a year-cound racing plan t. We've nloticed that spectators like to bring their own machines to the track where thero are 500 acres of riding space. We like th-at idea," lie said. "Thiis year, we will provide warni-up lents for spectators and guided trail rides." Thie hotter modified racing snowmiobiles are expected 10 hît record speeds over 100 nîiph 011 a iiew onle-mîlle, hlighi- bankced over track. The Course still uses tlic start-finishi straighit and the tirst and last corners of Mosport's fanmed Grand Prix auto track. A super - fast straighit witlh banked turns at botli ends will cul across die Mosport infield 10 conîplete [tie oval. For thie tirstitiime. tie racers will travel iin a cminier- clockwise direction l'or the Bosch Invitational. a more failiar direction f'or profes- sional snowr-nobile riders. Durham soccer survey A major inquiry int the status 0f soccer in Canada has been arranged beîween Tor- onto lawyer Bruce Thomas, who was recently appointed by then-Minister of Health and Welfare Johin Munro to prepare a report 01n the sport, and Durhiam College of Ap- pîied Arts and Technoîogy in Osh awa. The survey, which cotild be the prototype for future re- ports on mnore than 50 sports phayed and waîched by Cana- dians, wihl also examine [he exisiing role of the foéderal gyovernmnent in national sport- iii", actîvittes. Mr. Thioias, who is also the solici tor f'or TIoronto0 Met- ros of thie North i Amricani Soccer League, initiîaed the l)lanning of the srîrvey with Robert Crich ton, chairmian of dho Applied Arts Division of Durhiam Colloge. Durhanm Colloge was ap- proachied because itlihas esta- bîishied a posi-secondary di- plonia programi in Sports & Entortainnient Administra- tion, believcd 10 bo the first of ils kind in Canada and possibîy in North Ainerica. The agreemien ( was reached after Mr. Thomnas hoeld pre- Iiiniary discussions wiîh Mr. Crichton and neinbers of fa- culîy and students învolved in the Sports & Entertainrnon t Administration programi, and was satisfîed that thie college had the capability in students, faculty, administration ancu facilities to undertako such a projeci. 0f ail sports played in Canada, soccer was selected for oxarninahion for several reasons, among which are: - [t is played, to varying extents, in every region of Canaà da; - It is the most popular of international sports, is not identifiable with any one or a small num ber of nations, and enjoys a world-wide following, b yet has met with a -com- parative Iack of success, es- pecially at the spectator level, in Canada and the United States; - It is, on the other hand, believed 10 be the Most rap- idly expanding sport, in torms of participants, in Canada; -It is a major attraction at the Olympic Gamnes, and il is hoped that the survey and re- port will help Canada put on a reasonabhe showing (and draw large attendances) in soccer matches scheduled for the 1 976 Garnes in Moîîîreal. The kcy factor ini prepar- ing and analysing the first stop of the report -a series of nation -wide surveys--is the ad- mljiistrati>1onto the project, whicli wiIl be the responisi- biîity of the sîudenis anid facuîuy involved ai Duriarn. MVl WHITBY FREE PRESS, THURSDAY, DECEMBER 14, 1972, PAGE 13 Sportori B' F DOUG WEALES Skip Eileen PhilP of Ajax is flanked on her right by Doris Ames, Ajax and Chris Doughty, Oshawa and by Lead Eileen Betts, Westhill on her Iett as they won the Whitby Ladies' Bonspiel. - Murray White Photography. Aleox rink wins 'fspiel 'nie annLlal Attersley's openî Bonspiel was held at the Whitby Curling Club on Dec. 6i and was a hîuge success w-ith 24 rinks participa îing. This was a two 1hO-end gaines comipetition, scored on a point systern of 10 points for a win, one point per end won, and ý4 point for each blank end. Robert Attersley made the trophy presonitation and ac- comipanying awards to thce winning Whiitby rink of skip Eilcen Phiilp), vice Eileen Bonis and fron t end of Chiris Dougli- ty and Doris Aines. Runner- Uip was a rink froni Tain I-ea ler witli skip Thea Laà nge. vice, Madeline McKenna. se- IPRE-CHRISTMAS SALE i RIDER ALL COLOURS FITS ALL MOIXLS 0F SNOWMOBILES RIDER TOOL 1729 Chariot St. SLEDS. PROM $7!5.00 668m6990 DARO MOTORCRAFT SERVICES 555 Wentworth St. E. Unit No. 3 Oshawa, Ontario 579-0362 New Replacement Snowmobile Engines fromn- $1 09.95 QUALITY MOTOR IS AT WHDLESALE PRICES-CASTROL. KENDALL, VAL VOLINE, QUAKERS & PENNZOIL APPOINIMENTS To TOWN 0F WHITBY BOARDS AND'COMMITTEES TAKE NOTICE that a limited number of Appoint- ments wi Il be made by the Coun cil to various Boards and Committees for 1973: Residents interested in being considered for appoint- ment to a Board or Committee are invited to notif y the undersigned in writing by Wednesday, January 3rd, 1973. Wmn. H. Wallace, A.M.C.T., Clerk, Town of Whitby, 405 Dundas Street West, Whitby, Ontario. cond, Vera Ednîunston and lead, Nancy Prentice. Third prize went to, Whitby rink skipped by Tiny Sorichet ti. High 2 game for fourth prize went ho a rink fromi Avonlea skipped by Peg Sellers. The consolation prize went Io a Tain Heaither rink skipped by Boa Lewver. Other winninig 2 gaines wenît to Whilby rink skipped by Boa McFarlanc and a Port Perry rinik skipped by Lilliani Cou ok. Borispiel cotivenior Evelyn Sheffeld anid lier social chair- manl, Ruth Joness. arranged a Inconannfor afu nks SUZUKIMOIE SUZUKU XR-400 e Depenclably powered. styled and priced for ail-round farruly f un. *2-cylînder 395 c.c. engine responds quietly, smoÃ"thly. " Tough reinforced rubber track provides solid- traction in ail kinds of conditions. " Engineered with tuned exhaust. twin carbs, single fuel pump.$ 0 OUTSTANDUNG VALUE A 09 SUZUKI 292 NOMAD " Low in price, yet loaded wîth features-a great choice to gel your family started in the world of snowmobîling.9 " Fuil-size chassis for comfort and safety. " Powered wth a thrif iv, dependable single- cylinider engine. CHECK OUR RC .. NL 775ý Dependable parts and service Convenient budget ternis OSHAWA SNOWMOBILE CLINIC The Brooklin-Whitby Caiiadian Tire "Tirerncn" of the O.H.A. Metro Junior "B" Hockey League have phayed 14 garnes t0 date, winning seven, Iosing six with one gaie lied. The teani is îlot ini trouble, but could very welI end up tliat way if they continue to play the way they have ini their recent outings. The last three garncs for the liremnen have ended ini losses, miainly due to thc f'act that they don't sceem 1o want to do any real body checking. Somi erebers of the teain give ýail they've got, while others seemn to think thai if you show the opposition how fast you can skate orhlow fancy you cati stickhandle they wiII let you go whiere you please. The gaine of' hockey just isn't played that way if you waI1t 10 WIl. The Tiremien have a lot of good hockey players ini the lino-up, and if îlîey want to remiain in the lino-up, they had better start to show that they can handie thernselves instead. of letting other tearns corne in and push thern around. Coach Bill Berwick is a knowledgeable and patient man, but the patience could start to wear thin. 1437 KING ST. Ea to. ~,uW Ys Mile East of Townline . 7234881 SMOWMOBIIE RACES PLANNED 41> SPARTACUS PRODUCTS LIMITED Manufacturer & distributor of a complete line of f irst grade sanitation products is pleased to an-- nounoe the appointment of Mr. Bert L. Vaughan as Area Supervisor covering Eastern Ontario. SPARTACUS carrnes floor finishes, detergents, soaps, waxes, paper products including speciaîized chemnicaîs. Mr. Vaughan brings a weaîth of ex- perience in this field to his new position and is Iooking forward to hearing from his many friends at 668-4490, 921 Harding St., Whitby, Ontario. Head office is located at 37 Klondike Dr., Weston, 741-3774. ~' i R*Re 4 ODPIAWA